


Outhier v. O'Connor

$185,000 Verdict

Date of Verdict: Jan. 10.

[a table of results, not part of this text]
Crystal structures (calculated, machine-learned potential, ±0.05 eV/atom)

### CaDyAl4
Space group F-43m (No. 216), 24 atoms in the conventional cell
Cell: a = 7.893 Å
Ca ×4 at 0.7500 0.7500 0.2500
Dy ×4 at 0.0000 0.0000 0.0000
Al ×16 at 0.8747 0.8747 0.6253
Volume 122.9 Å³ per formula unit, formation energy -0.427 eV/atom
Same arrangement of atoms: Be4NiGe, PrPt4In, GdYAl4, ZrNi4Zn

### Na3Ca2Ta2P5SO24
Space group P1 (No. 1), 111 atoms in the conventional cell
Cell: a = 8.779 Å, b = 8.790 Å, c = 22.584 Å, α = 89.58 °, β = 89.80 °, γ = 60.64 °
Na: neighbours 5 to 8 O at 2.16–3.05 Å
Ca: neighbours 6 O at 2.12–2.41 Å
Ta: neighbours 6 O at 1.90–2.12 Å
P: neighbours 4 O at 1.46–1.63 Å
S: neighbours 4 O at 1.42–1.53 Å
O: neighbours 0 to 1 P at 1.46–1.63 Å, 0 to 1 Ta at 1.90–2.12 Å, 0 to 2 Na at 2.16–3.05 Å, 0 to 1 S at 1.42–1.53 Å, 0 to 1 Ca at 2.12–2.41 Å
Volume 506.3 Å³ per formula unit, formation energy -2.660 eV/atom

### CrB6C6P2H34
Space group Pbca (No. 61), 392 atoms in the conventional cell
Cell: a = 13.439 Å, b = 16.721 Å, c = 15.885 Å
Cr ×8 at 0.1581 0.1072 0.8212
B ×8 at 0.1182 0.2494 0.8530
B ×8 at 0.0283 0.1893 0.9058
B ×8 at 0.9877 0.2668 0.8351
B ×8 at 0.1180 0.0856 0.6713
B ×8 at 0.2493 0.0995 0.6770
B ×8 at 0.1759 0.1645 0.6110
P ×8 at 0.2866 0.1110 0.9323
P ×8 at 0.1225 0.9647 0.8421
H ×8 at 0.1706 0.2171 0.7990
H ×8 at 0.1657 0.2878 0.9018
H ×8 at 0.0804 0.2996 0.8040
H ×8 at 0.0227 0.1195 0.8834
H ×8 at 0.0352 0.1984 0.9802
H ×8 at 0.9404 0.2103 0.8885
H ×8 at 0.9535 0.2460 0.7690
H ×8 at 0.9549 0.3271 0.8650
H ×8 at 0.0664 0.1052 0.7328
H ×8 at 0.0983 0.0200 0.6462
H ×8 at 0.0765 0.1316 0.6201
H ×8 at 0.2819 0.1227 0.7444
H ×8 at 0.2928 0.0429 0.6492
H ×8 at 0.2776 0.1576 0.6322
H ×8 at 0.1819 0.1561 0.5364
H ×8 at 0.1597 0.2306 0.6363
H ×8 at 0.4244 0.1975 0.9695
H ×8 at 0.3990 0.1995 0.8593
H ×8 at 0.3201 0.2516 0.9302
H ×8 at 0.3081 0.1260 0.0820
H ×8 at 0.1924 0.1658 0.0470
H ×8 at 0.2078 0.0606 0.0581
H ×8 at 0.4339 0.0420 0.9798
H ×8 at 0.3418 0.9728 0.9473
H ×8 at 0.4121 0.0262 0.8710
H ×8 at 0.0904 0.8699 0.9545
H ×8 at 0.1966 0.9288 0.9767
H ×8 at 0.0762 0.9698 0.9886
H ×8 at 0.9812 0.8768 0.8225
H ×8 at 0.9437 0.9785 0.8353
H ×8 at 0.9945 0.9461 0.7382
H ×8 at 0.1777 0.8345 0.7925
H ×8 at 0.2043 0.9130 0.7202
H ×8 at 0.2786 0.9006 0.8114
C ×8 at 0.3658 0.1984 0.9219
C ×8 at 0.2445 0.1163 0.0406
C ×8 at 0.3769 0.0299 0.9326
C ×8 at 0.1218 0.9298 0.9504
C ×8 at 0.9981 0.9388 0.8063
C ×8 at 0.2034 0.8960 0.7864
Volume 446.2 Å³ per formula unit, formation energy -0.129 eV/atom

### Ru4Al3B2
Space group P4/mmm (No. 123), 18 atoms in the conventional cell
Cell: a = 8.472 Å, c = 2.922 Å
Al ×1 at 0.5000 0.5000 0.5000
Al ×1 at 0.0000 0.0000 0.5000
Al ×4 at 0.5000 0.1536 0.5000
B ×4 at 0.1944 0.1944 0.5000
Ru ×4 at 0.6760 0.6760 0.0000
Ru ×4 at 0.0000 0.7454 0.0000
Volume 104.9 Å³ per formula unit, formation energy -0.570 eV/atom

### FeRh2Se4
Space group C2/m (No. 12), 14 atoms in the conventional cell
Cell: a = 12.662 Å, b = 3.687 Å, c = 6.429 Å, β = 120.22 °
Fe ×2 at 0.0000 0.0000 0.5000
Rh ×4 at 0.7436 0.0000 0.2528
Se ×4 at 0.6331 0.0000 0.8013
Se ×4 at 0.8697 0.0000 0.6988
Volume 129.7 Å³ per formula unit, formation energy -0.420 eV/atom

### Mn5Si2Ge
Space group Amm2 (No. 38), 32 atoms in the conventional cell
Cell: a = 4.889 Å, b = 12.145 Å, c = 7.010 Å
Mn ×8 at 0.2532 0.3350 0.9987
Mn ×4 at 0.0000 0.3822 0.6242
Mn ×2 at 0.0000 0.0000 0.7543
Mn ×4 at 0.5000 0.1198 0.8795
Mn ×2 at 0.5000 0.5000 0.7436

Court and Case No.: C.P. Chester No. 2016-08314-TT.

Judge: Jacqueline C. Cody.

Type of Action: Motor vehicle.

Injuries: Ankle, foot injuries.

Plaintiffs Counsel: John J. Del Casale, Law Offices of M. Mark Mendel, Media.

Plaintiffs Experts: Peter H. Connolly, vascular surgery; New York, New York; Timothy T. Chen, podiatry, Exton.

Defense Counsel:  James D. Palmer, Palmer & Barr, Willow Grove.

Defense Expert: Karl Rosenfeld, orthopedic surgery, Paoli. Comment:

On June 26, 2016, plaintiff Keith Outhier, 49, a web developer, was driving a sport utility vehicle on Romansville Road at its intersection with Chestnut Lane, in Coatesville, when the passenger's side front of his SUV struck the front driver's side of another SUV. The other SUV, which was being driven by Alison O'Connor had been traveling on Chestnut Lane. Traffic entering the intersection from Chestnut Lane was controlled by a stop sign. O'Connor allegedly entered the intersection without first assuring that the intersection was safe to enter. Outhier claimed foot injuries.

Outhier sued O'Connor and the owner of O'Connor's vehicle, O'Connor Builders Inc. Outhier alleged that she was negligent in the operation of a vehicle. Outhier futher alleged that the owner was vicarously liable for her actiions.

The claim against O'Connor Builders Inc. was dismissed, prior to trial.

O'Connor stipulated to liability, and the case was tried on the issues of causation and damages.

Outhier was taken by ambulance to a hospital where he was admitted. He was diagnosed with a tear of his left Achilles tendon. He underwent surgical repair of the tendon tear, which included the loss of about two inches of his Achilles tendon. Two days later, he was discharged in a cast.

For the next month, Outhier's left foot remained in a cast and he remained non-weight-bearing. His foot was then fitted with a walking boot.

In July, he began a course of physical therapy, which he treated through December.

In early 2017, Outhier's condition continued to improve; however, in March, he began a job that required more walking. The increased walking allegedly brought about increased pain in his left foot and swelling to his left ankle. He returned to his surgeon, who recommended additional therapy, which Outhier received from late April through early June 2017.

Outhier alleged that, on June 1, 2017, while walking to work, he felt a sharp pain on the top of his left foot. An MRI revealed a stress fracture at the second metatarsal. His left foot was placed back into a walking boot and he was limited in his walking until August.

After being allowed to resume his activities in mid-August, Outhier again experienced pain in his left foot, and on Sept. 1, he was diagnosed with a stress fracture of the third metatarsal. Outhier's left foot was again placed into a boot, and he remained non-weight bearing until November. The third metatarsal healed, but instead of healing properly, the second metatarsal formed a non-union.

Through 2018, Outhier continued to consult with his podiatrist, and in September he was given a bone stimulator, which he continued to use at the time of trial. Outhier sought to recover $10,000 in medical costs. He missed no time from his work.

Outhier's podiatrist testified that, due to the damage to the Achilles tendon, increased pressure was placed on Outhier's left forefoot, resulting in the two metatarsal fractures. The physician testified that it was premature to predict the outcome of the non-union, as use of the bone stimulator started in September 2018, and it would take up to six months of use to determine if the bone would heal. The podiatrist noted that Outhier was showing some improvement due to the bone stimulator, as bone growth had occurred.

Outhier's expert in vascular surgery testified that, in addition to the Achilles tendon tear, Outhier suffered tearing and damage to his left ankle's lymphatic system, the network of vessels through which lymph drains from the tissues into the blood. This resulted in mild, chronic swelling to the ankle.

Outhier testified that, in addition to continuing to treat with the bone stimulator, he consults with his podiatrist, treats with ice packs on his left foot and uses a walking stick. He and his wife also discussed how the injury dramatically altered their active lifestyle, which included jogging, playing pickleball, camping and hiking. Outhier allegedly can only perform the activities in a minimal capacity. He sought damages for past and future pain and suffering. Jia Outher, the plaintiff's wife, originally sued for loss of consortium, but withdrew her claim prior to trial.

The defense conceded that Outhier suffered the Achilles tendon tear and damage to the lymphatics from the accident, but disputed that the metatarsal fractures resulted from the collision. The defense's expert in orthopedic surgery testified that Outhier's foot fractures were caused by a 2012 knee injury that he suffered that also damaged his peroneal nerve, leaving Outhier with a foot drop.

The jury found that O'Connor's negligence caused Outhier to suffer metatarsal fractures. He was determined to receive $185,000.

This report is based on information that was provided by plaintiffs counsel. Defense counsel did not respond to calls for comment.

—This report first appeared in VerdictSearch, an ALM publication.